Friday, March 26, 2010

The candlelight

In the candlelight, the pen sails paper,
Sleep was landing elsewhere.
Late, it is only the poet and the candlelight,
The head needs to end off
For the body to relax.
It seems the press of a newspaper that the high
Hours, begins to work to break the news
The next day.
The words pour from his eyes, as
The candle wax that clings to the body,
In an attempt to continue to be ...

A tombstone to visit

A tombstone to visit
Hands serene, flowers placed.
The flash of a lifetime,
Going in slow motion.
Of disconnected words,
Sounds stunned ...
Rethink all the anger that has invaded my life,
And the insights of a deformed face
I pour my forgiveness to continue to live.
I'm leaving the past behind and
A reminder teardrop-shaped
Me to travel in time and discover
Reasons and joys that take me a
Future safe and secure and so can
Continue moving forward.


I wanted to be a kite,
flying in the wind gentle
see life from above.
I would be above
my own head,
to better manage
my problems.
Says a Chinese saying
it is necessary to look at things
above, leaving the problem
to find a solution.
So I wanted to be a kite
and fly without compromise, while
have the wind for company,
he transport me to the heights.
Feel that up there does not exist
else to do but be a kite.
And fly, fly ...
Just enjoy, while there is wind.

Belly of beautiful female

His meeting in cave boasting,
With boss nuts give you in deeper,
What is your gluteal tender and meaty
What plasma you vertes very tearful,
For the most liquid, and also fruitful
Ecstasy in the womb of female beautiful.

For me

On the edge of the abyss in turmoil
The incandescent up to me.
His breath hot and fierce roaring
Like a lion, ready to devour
The woman, trapped there ...
Crackles in my own image
Thought and carry you away,
At the sound of my cries, feel its rays
Blazing in outer space
Give time if you think, more
One step at a soul ...
A pressure involves my mind
I feel like I'm going to faint, then
I fall, but not in my abyss
But your

Friday, March 19, 2010

-- calculated results --
+++
## Relaxed crystal structures (computed, ±0.05 eV per atom)

AlH3O3
Space group C2/m (No. 12), 28 atoms in the conventional cell
Cell: a = 5.147 Å, b = 8.638 Å, c = 4.785 Å, β = 106.06 °
Al ×4; neighbours 6 O at 1.86–1.93 Å
H ×8; neighbours 1 O at 0.96 Å
H ×4; neighbours 1 O at 0.97 Å
O ×8; neighbours 1 H at 0.96 Å, 2 Al at 1.86–1.88 Å
O ×4; neighbours 1 H at 0.97 Å, 2 Al at 1.93 Å
Volume 51.1 Å³ per formula unit, formation energy -13.81 eV per formula unit

---

NbNBr4O
Space group P1 (No. 1), 21 atoms in the conventional cell
Cell: a = 7.711 Å, b = 9.126 Å, c = 9.492 Å, α = 73.36 °, β = 68.51 °, γ = 88.78 °
Nb ×1; neighbours 2 O at 1.76–2.12 Å, 4 Br at 2.40–3.48 Å
Nb ×1; neighbours 2 O at 1.76–2.16 Å, 4 Br at 2.42–2.83 Å
Nb ×1; neighbours 2 O at 1.77–2.16 Å, 4 Br at 2.42–2.83 Å
Br ×1; neighbours 1 Nb at 2.40 Å
Br ×1; neighbours 1 N at 1.79 Å, 1 Nb at 3.48 Å
Br ×1; neighbours 1 Nb at 2.47 Å
Br ×1; neighbours 1 Nb at 2.47 Å
Br ×1; neighbours 1 Nb at 2.45 Å
Br ×1; neighbours 1 Nb at 2.42 Å
Br ×1; neighbours 1 Nb at 2.45 Å
Br ×1; neighbours 1 Nb at 2.42 Å
Br ×1; neighbours 1 Br at 2.39 Å, 1 Nb at 2.83 Å
Br ×1; neighbours 1 Nb at 2.54 Å
Br ×1; neighbours 1 Br at 2.39 Å, 1 Nb at 2.83 Å
Br ×1; neighbours 1 Nb at 2.53 Å
N ×1
N ×1; neighbours 1 Br at 1.79 Å
N ×1
O ×1; neighbours 2 Nb at 1.76–2.16 Å
O ×1; neighbours 2 Nb at 1.77–2.12 Å
O ×1; neighbours 2 Nb at 1.76–2.16 Å
Volume 197.6 Å³ per formula unit, formation energy -2.61 eV per formula unit
+++


They come from where they want,
Where we do not know.
Bring things that only they know,
What we do not understand.
Whistle strong that you have reached,
Taking with old memories,
Old wounds,
Old friendships.
Inspire confidence now, now complicity
Blow away all that was left.
I'm looking at this friend, who sometimes
Me is the enemy
His truculence that
Ends up winning.
Father of the breeze that brings
The silence
And the harmony to our hearts.
Wind blows...
wind blows...

(numbers from a calculation from elsewhere)
~~~
# Relaxed crystal structures (calculated, ±0.04 eV/atom)

### K2UC2NSeSO8
Space group P2_1/c (No. 14), 64 atoms in the conventional cell
Cell: a = 11.663 Å, b = 7.074 Å, c = 13.679 Å, β = 93.72 °
K ×4 at 0.4544 0.6472 0.3552; neighbours 8 O at 2.67–3.48 Å, 1 N at 3.13 Å
K ×4 at 0.1636 0.9300 0.1398; neighbours 5 O at 2.60–3.04 Å, 2 S at 3.18 Å, 1 N at 3.47 Å
U ×4 at 0.7499 0.6476 0.0415; neighbours 6 O at 1.78–2.46 Å, 1 N at 2.44 Å
C ×4 at 0.1448 0.5622 0.3574; neighbours 1 N at 1.18 Å, 1 S at 1.62 Å
C ×4 at 0.0260 0.5900 0.0228; neighbours 2 O at 1.25 Å, 1 C at 1.53 Å
Se ×4 at 0.4462 0.6773 0.0998; neighbours 4 O at 1.61–1.66 Å
S ×4 at 0.0447 0.6886 0.3021; neighbours 1 C at 1.62 Å, 2 K at 3.18 Å
N ×4 at 0.7825 0.9696 0.1015; neighbours 1 C at 1.18 Å, 1 U at 2.44 Å, 2 K at 3.13–3.47 Å
O ×4 at 0.2391 0.0551 0.3376; neighbours 1 U at 1.78 Å, 1 K at 2.93 Å
O ×4 at 0.3814 0.8453 0.1541; neighbours 1 Se at 1.62 Å, 3 K at 2.60–3.15 Å
O ×4 at 0.2605 0.2584 0.0795; neighbours 1 U at 1.78 Å, 2 K at 2.73–3.48 Å
O ×4 at 0.5632 0.7723 0.0566; neighbours 1 Se at 1.66 Å, 1 U at 2.37 Å, 2 K at 2.93–3.01 Å
O ×4 at 0.1333 0.6026 0.0271; neighbours 1 C at 1.25 Å, 1 U at 2.46 Å, 1 K at 2.79 Å
O ×4 at 0.3701 0.6098 0.9993; neighbours 1 Se at 1.66 Å, 1 U at 2.34 Å, 1 K at 2.84 Å
O ×4 at 0.0426 0.2101 0.4476; neighbours 1 C at 1.25 Å, 1 U at 2.45 Å, 1 K at 3.04 Å
O ×4 at 0.4762 0.5017 0.1720; neighbours 1 Se at 1.61 Å, 2 K at 2.67–2.74 Å
Volume 281.5 Å³ per formula unit, formation energy -1.628 eV/atom

### K2TcC2NS4O4
Space group P2_1/c (No. 14), 56 atoms in the conventional cell
Cell: a = 7.480 Å, b = 15.804 Å, c = 11.385 Å, β = 125.28 °
K ×4 at 0.8355 0.3188 0.5576; neighbours 3 O at 2.69–2.78 Å, 1 N at 2.92 Å, 3 S at 3.23–3.33 Å
K ×4 at 0.1387 0.5446 0.8715; neighbours 4 O at 2.77–2.89 Å, 3 S at 3.24–3.90 Å, 1 N at 3.44 Å
Tc ×4 at 0.4836 0.3132 0.7320; neighbours 1 N at 1.62 Å, 3 S at 2.38–2.40 Å
C ×4 at 0.4769 0.4961 0.6519; neighbours 1 O at 1.20 Å, 2 S at 1.77–1.84 Å
C ×4 at 0.4565 0.1365 0.6200; neighbours 1 O at 1.21 Å, 2 S at 1.78–1.81 Å
S ×4 at 0.7011 0.4254 0.7387; neighbours 1 C at 1.77 Å, 1 Tc at 2.38 Å, 3 K at 3.24–3.90 Å
S ×4 at 0.2411 0.4270 0.5946; neighbours 1 O at 1.53 Å, 1 C at 1.84 Å, 1 Tc at 2.39 Å
S ×4 at 0.6924 0.2019 0.7225; neighbours 1 C at 1.78 Å, 1 Tc at 2.40 Å, 3 K at 3.23–3.33 Å
S ×4 at 0.2331 0.2092 0.5614; neighbours 1 O at 1.53 Å, 1 C at 1.81 Å
N ×4 at 0.5015 0.3084 0.8807; neighbours 1 Tc at 1.62 Å, 2 K at 2.92–3.44 Å
O ×4 at 0.4734 0.5702 0.6273; neighbours 1 C at 1.20 Å, 1 K at 2.69 Å
O ×4 at 0.4445 0.0632 0.5871; neighbours 1 C at 1.21 Å, 2 K at 2.77–2.89 Å
O ×4 at 0.0983 0.4585 0.6416; neighbours 1 S at 1.53 Å, 2 K at 2.74–2.81 Å
O ×4 at 0.0432 0.1720 0.5597; neighbours 1 S at 1.53 Å, 2 K at 2.78 Å
Volume 274.7 Å³ per formula unit, formation energy -0.750 eV/atom

### K3TcC4N4O2
Space group P-1 (No. 2), 14 atoms in the conventional cell
Cell: a = 6.229 Å, b = 6.931 Å, c = 7.402 Å, α = 108.63 °, β = 109.70 °, γ = 104.14 °
K ×1 at 0.5000 0.0000 0.0000; neighbours 2 O at 2.80 Å, 4 N at 2.82–2.85 Å
K ×2 at 0.9582 0.6650 0.3027; neighbours 5 N at 2.77–3.59 Å, 2 O at 2.78–2.81 Å
Tc ×1 at 0.5000 0.5000 0.5000; neighbours 2 O at 1.77 Å, 4 C at 2.13 Å
C ×2 at 0.3997 0.6003 0.2498; neighbours 1 N at 1.17 Å, 1 Tc at 2.13 Å
C ×2 at 0.8290 0.7975 0.6755; neighbours 1 N at 1.17 Å, 1 Tc at 2.14 Å
N ×2 at 0.3451 0.6618 0.1180; neighbours 1 C at 1.17 Å, 4 K at 2.80–3.59 Å
~~~
-- end --

Never is a long time

Never is a long time,
Because you never know when it is not.
Never can mean an eternity
Or never mean.
Never time to cry or suffer
Well, never is a long time.
It is never too long, because when I am with you
I am very happy and I do not ever pass.
The can never be so close
As ever be.
Only I will never forget
It is never a long time.

The silence is screaming...

The silence is screaming ...
Beats in my chest,
Deafened my world becomes
He yells too loud, then grows ...
My lips dry, and the source from which
Sprouted words is shallow,
The point is not well no letter.
Gagged, I live my worst nightmare
My voice tied by steel blades,
Disrupt the sounds that rumble
Endlessly inside my head.
Tired of fighting I pray peace and quiet ...
And so stumbling on my blind fear,
Flex in the darkness that a risk
Of light and color, the color gray finish.

Tree barbed

I see a tree with barbed wire
On each end I bleeding
Fragments of souls hanging
Still harvested in the prime of age,
With all the dreams to beat them
With every wish unfulfilled.
They crave freedom, I pray peace.
Their voices mingle in the midst of
My feelings, both indelible
Before me with science ...
Move on and wherever I want
Arrive, they catch me and make me
See how much need of my mind,
To pour his words in this forest
Withered, motionless,
Stuck in this abyss
Bent that insist on calling: life

The boat

Even if your feet do not become established
On the stormy sea in fury.
And sleep you leave to go to
Hold of any other mind.

Even if you do not believe in the figure,
Formed in the mist of dawn.
And your eyes dull and without faith,
Fatasma see a judge in the cold night.

Look around and hear the voice that calls:
Come! Walk on water you also.
If that makes you sink is skepticism,
What makes the following is the security.

The storm can be calmed,
just a word and firm
and the boat that drown,
quiet sail in calm ocean.

Últimos 12 anos

(numbers from a calculation from elsewhere)
=====
Relaxed crystal structures (calculated, ±5 kJ/mol per atom)

### Al4HSi2O9F3
Space group P2_1 (No. 4), 38 atoms in the conventional cell
Cell: a = 8.360 Å, b = 4.639 Å, c = 8.811 Å, β = 90.03 °
Al ×2 at 0.0827 0.9034 0.6184; neighbours 2 F at 1.79 Å, 4 O at 1.88–1.90 Å
Al ×2 at 0.4183 0.9043 0.6190; neighbours 2 F at 1.79 Å, 4 O at 1.88–1.90 Å
Al ×2 at 0.4199 0.5969 0.1180; neighbours 6 O at 1.81–1.94 Å
Al ×2 at 0.0821 0.5900 0.1202; neighbours 2 F at 1.79 Å, 4 O at 1.88–1.91 Å
Si ×2 at 0.7502 0.8994 0.1927; neighbours 4 O at 1.63–1.66 Å
Si ×2 at 0.7509 0.5998 0.6887; neighbours 4 O at 1.64 Å
H ×2 at 0.6598 0.5305 0.9897; neighbours 1 O at 0.96 Å
O ×2 at 0.7517 0.9402 0.0061; neighbours 1 Si at 1.66 Å, 2 Al at 1.91–1.94 Å
O ×2 at 0.4329 0.9110 0.9972; neighbours 1 H at 0.96 Å, 2 Al at 1.81 Å
O ×2 at 0.2472 0.7938 0.2188; neighbours 1 Si at 1.64 Å, 2 Al at 1.88–1.93 Å
O ×2 at 0.5943 0.7901 0.7376; neighbours 1 Si at 1.64 Å, 2 Al at 1.88–1.91 Å
O ×2 at 0.9089 0.7863 0.7383; neighbours 1 Si at 1.64 Å, 2 Al at 1.88 Å
O ×2 at 0.5929 0.7150 0.2445; neighbours 1 Si at 1.63 Å, 2 Al at 1.88–1.91 Å
O ×2 at 0.9085 0.7105 0.2397; neighbours 1 Si at 1.64 Å, 2 Al at 1.88–1.90 Å
O ×2 at 0.2492 0.7071 0.7187; neighbours 1 Si at 1.63 Å, 2 Al at 1.88–1.90 Å
O ×2 at 0.7505 0.5401 0.5057; neighbours 1 Si at 1.64 Å, 2 Al at 1.88 Å
F ×2 at 0.0591 0.8921 0.9949; neighbours 2 Al at 1.79 Å
F ×2 at 0.0571 0.5968 0.4978; neighbours 2 Al at 1.79 Å
F ×2 at 0.4430 0.5977 0.4988; neighbours 2 Al at 1.79 Å
Volume 170.9 Å³ per formula unit, formation energy -6118 kJ/mol

### CaWP2O7
Space group P-1 (No. 2), 22 atoms in the conventional cell
Cell: a = 5.780 Å, b = 6.462 Å, c = 7.826 Å, α = 83.22 °, β = 84.66 °, γ = 65.10 °
Ca ×2 at 0.2889 0.6754 0.6756; neighbours 7 O at 2.27–2.77 Å
P ×2 at 0.1625 0.6444 0.1260; neighbours 4 O at 1.51–1.59 Å
P ×2 at 0.2280 0.2229 0.5920; neighbours 4 O at 1.49–1.62 Å
W ×2 at 0.3659 0.0723 0.1134; neighbours 4 O at 2.08–2.17 Å, 1 W at 2.26 Å
O ×2 at 0.0290 0.7380 0.9559; neighbours 1 P at 1.53 Å, 1 W at 2.17 Å, 1 Ca at 2.51 Å
O ×2 at 0.2578 0.8022 0.1926; neighbours 1 P at 1.51 Å, 1 W at 2.10 Å
O ×2 at 0.3722 0.4018 0.1209; neighbours 1 P at 1.53 Å, 1 W at 2.15 Å, 1 Ca at 2.49 Å
O ×2 at 0.6126 0.6478 0.4696; neighbours 1 P at 1.50 Å, 2 Ca at 2.31 Å
O ×2 at 0.0830 0.1849 0.4608; neighbours 1 P at 1.49 Å, 1 Ca at 2.27 Å
O ×2 at 0.0408 0.3868 0.7345; neighbours 2 P at 1.59–1.62 Å, 1 Ca at 2.77 Å
O ×2 at 0.6278 0.0036 0.3006; neighbours 1 P at 1.54 Å, 1 W at 2.08 Å, 1 Ca at 2.35 Å
Volume 131.5 Å³ per formula unit, formation energy -2649 kJ/mol

* * *

Relaxed crystal structures (±0.05 eV/atom)

### ZnVSi2O6
Space group C2/c (No. 15), 40 atoms in the conventional cell
Cell: a = 9.681 Å, b = 9.144 Å, c = 5.299 Å, β = 109.89 °
V ×4 at 0.5000 0.5945 0.2500
Zn ×4 at 0.5000 0.7412 0.7500
Si ×8 at 0.6953 0.9149 0.2255
O ×8 at 0.6423 0.9748 0.4676
O ×8 at 0.6185 0.7599 0.1241
O ×8 at 0.8740 0.0857 0.8385
Volume 110.3 Å³ per formula unit, formation energy -2.711 eV/atom

### Dy3Mn3Ga2Si
Space group P-62m (No. 189), 9 atoms in the conventional cell
Cell: a = 7.096 Å, c = 4.099 Å
Dy ×3 at 0.0000 0.5867 0.5000
Mn ×3 at 0.7656 0.7656 0.0000
Ga ×2 at 0.6667 0.3333 0.0000
Si ×1 at 0.0000 0.0000 0.5000
Volume 178.8 Å³ per formula unit, formation energy -0.485 eV/atom
Same arrangement of atoms: Er3Mn3Ga2Si, Y3NiAl3Ge2, Er3NiAl3Ge2, Lu3Mn3Ga2Si

-----

# Polymorphs of KClO4 (computed, from a machine-learned potential, ±4 kJ/mol)
=====

Meu trabalho duro por nós,
Nos últimos 12 anos, tem sido em vão.
Não obstante sua fúria interna,
Como sempre estraga tudo.
Desmancha o meu céu azul,
E faz chover pétalas de cinzas,
Nomeu jardim vazio...
Desmoronando meu mundo, quebrando
As alternativas de tentar mais uma vez.
Minhas forças se escondem de mim,
Fogem da algoz volúpia sua,
Desvia-se de seu caminho tortuoso...
Em querer tudo para si, de me roubar
Aquilo que tenho de mais precioso,
Eu mesmo.

Last 12 years

My hard work for us
In the last 12 years has been in vain.
Despite his inner fury,
As always ruins everything.
Cutting my sky blue
And it rained petals of ash,
In my empty garden...
My world falling apart, breaking
The alternatives to try again.
My forces are hiding from me,
Executioner fleeing their pleasure,
Deviates from its winding path...
In wanting everything for you, to rob me
What I am most precious